Eyewitness testimony
Research in eyewitness testimony is mostly considered a subfield within legal psychology, however it is a field with very broad implications. Human reports are normally based on visual perception, which is generally held to be very reliable (if not irrefutable). Research in cognitive psychology, in social psychology, as well as in the philosophy of science and in other fields seems, however, to indicate that the reliability of visual reports are often much overrated.
Epistemological aspects
A traditional view is that theories are tested against observations, so that we have a clear demarcation between theoretical and observational statements; the former confirmed or disconfirmed by the latter. This view is associated with positivism. The opposite view is that observations are theory-laden: It is in particular associated with Norwood Russell Hanson (1924-67), Thomas S. Kuhn (1922-1996), and Paul K. Feyerabend (1924-1994). The property of observations varying with or depending upon the theoretical commitments of the observer. Insofar as observations are theory-laden, your beliefs—as shaped by the theory or paradigm you accept—determines what you observe, so that partisans of different theories (or paradigms) will observe differently. [1]
It would also appear that many of the early studies of memory (e.g. Bartlett 1932) demonstrated how memories are not accurate records of our experiences. It seems that we try to fit past events into our existing representations of the world, making the memory more coherent or make more sense for us. For example a schema is a picture we carry in our minds to describe a certain environment. If you were asked to describe a restaurant you would think of, tables, chairs, plates, etc. Because of this it is possible for people to ask a leading question to try and manipulate our memory to reinforce their case. Elizabeth Loftus is a leading figure in the field of eyewitness testimony research. She has demonstrated through the use of leading questions how it is possible to distort a person's memory of an event. For example if you showed a person a picture of a child's room that contained no teddy bear and asked them "did you see a teddy bear?", you are not implying that there was one in the room and the person is free to answer, however if you ask, "did you see the teddy bear?" it implies that one was in the room and the person is more likely to answer "yes," as a teddy bear fits into that person's schema of a child's room. [2]
Findings from History
R. J. Shafer offers this checklist for evaluating eyewitness testimony: (Garraghan, 1946, pp. 157-158).
- Is the real meaning of the statement different from its literal meaning? Are words used in senses not employed today? Is the statement meant to be ironic (i.e., mean other than it says)?
- How well could the author observe the thing he reports? Were his senses equal to the observation? Was his physical location suitable to sight, hearing, touch? Did he have the proper social ability to observe: did he understand the language, have other expertise required (e.g., law, military); was he not being intimidated by his wife or the secret police?
- How did the author report?, and what was his ability to do so?
- Regarding his ability to report, was he biased? Did he have proper time for reporting? Proper place for reporting? Adequate recording instruments?
- When did he report in relation to his observation? Soon? Much later?
- What was the author's intention in reporting? For whom did he report? Would that audience be likely to require or suggest distortion to the author?
- Are there additional clues to intended veracity? Was he indifferent on the subject reported, thus probably not intending distortion? Did he make statements damaging to himself, thus probably not seeking to distort? Did he give incidental or casual information, almost certainly not intended to mislead?
What follows is a table of results that someone left in the page.
<<<
# Crystal structures (calculated, ±1.2 kcal/mol per atom)

Ti2FeRuRh4B2
Space group P2/m (No. 10), 20 atoms in the conventional cell
Cell: a = 9.037 Å, b = 3.009 Å, c = 9.113 Å, β = 90.20 °
Ti ×2; neighbours 3 B at 2.57–2.81 Å, 8 Rh at 2.70–2.90 Å, 2 Ru at 2.84 Å, 2 Ti at 3.01 Å, 2 Fe at 3.31–3.38 Å
Ti ×2; neighbours 3 B at 2.52–2.79 Å, 2 Ru at 2.71 Å, 8 Rh at 2.73–2.90 Å, 2 Ti at 3.01 Å, 2 Fe at 3.30–3.38 Å
Fe ×1; neighbours 4 Rh at 2.54 Å, 4 Ru at 2.55 Å, 2 Fe at 3.01 Å, 4 Ti at 3.30 Å
Fe ×1; neighbours 8 Rh at 2.53 Å, 2 Fe at 3.01 Å, 4 Ti at 3.38 Å
B ×2; neighbours 6 Rh at 2.14–2.20 Å, 3 Ti at 2.57–2.79 Å
B ×2; neighbours 2 Ru at 2.14 Å, 4 Rh at 2.16–2.20 Å, 3 Ti at 2.52–2.81 Å
Ru ×2; neighbours 2 B at 2.14 Å, 2 Fe at 2.55 Å, 4 Rh at 2.69–2.91 Å, 4 Ti at 2.71–2.84 Å, 2 Ru at 3.01 Å
Rh ×2; neighbours 2 B at 2.15 Å, 2 Fe at 2.55 Å, 6 Rh at 2.68–3.01 Å, 4 Ti at 2.80–2.90 Å
Rh ×2; neighbours 2 B at 2.14 Å, 2 Fe at 2.54 Å, 4 Rh at 2.66–3.01 Å, 4 Ti at 2.75–2.88 Å, 2 Ru at 2.90 Å
Rh ×2; neighbours 2 B at 2.16 Å, 2 Fe at 2.53 Å, 5 Rh at 2.66–3.01 Å, 1 Ru at 2.76 Å, 4 Ti at 2.78–2.90 Å
Rh ×1; neighbours 4 B at 2.20 Å, 4 Rh at 2.66–3.01 Å, 2 Ru at 2.69 Å, 4 Ti at 2.70 Å
Rh ×1; neighbours 4 B at 2.20 Å, 6 Rh at 2.66–3.01 Å, 4 Ti at 2.73 Å
Volume 123.9 Å³ per formula unit, formation energy -131 kcal/mol

Sc2FeRh5B2
Space group P4/mbm (No. 127), 20 atoms in the conventional cell
Cell: a = 9.213 Å, c = 3.051 Å
Sc ×4; neighbours 3 B at 2.61–2.80 Å, 10 Rh at 2.75–2.91 Å, 2 Sc at 3.05 Å, 2 Fe at 3.40 Å
Fe ×2; neighbours 8 Rh at 2.59 Å, 2 Fe at 3.05 Å, 4 Sc at 3.40 Å
B ×4; neighbours 6 Rh at 2.18–2.23 Å, 3 Sc at 2.61–2.80 Å
Rh ×8; neighbours 2 B at 2.18 Å, 2 Fe at 2.59 Å, 6 Rh at 2.70–3.05 Å, 4 Sc at 2.82–2.91 Å
Rh ×2; neighbours 4 B at 2.23 Å, 6 Rh at 2.70–3.05 Å, 4 Sc at 2.75 Å
Volume 129.5 Å³ per formula unit, formation energy -174 kcal/mol

---

# Crystal structure (±0.05 eV/atom)

### FeRh18Zn10B8
Space group P4/mbm (No. 127), 74 atoms in the conventional cell
Cell: a = 17.651 Å, c = 2.855 Å
Zn ×4; neighbours 8 Rh at 2.65–2.70 Å, 3 Zn at 2.85–3.03 Å
Zn ×8; neighbours 10 Rh at 2.71–2.83 Å, 2 Zn at 2.85 Å
Zn ×4; neighbours 8 Rh at 2.56 Å, 4 Zn at 2.85–3.03 Å
Zn ×4; neighbours 4 Zn at 2.53–2.94 Å, 2 B at 2.57 Å, 8 Rh at 2.61–2.79 Å
Fe ×2; neighbours 8 Rh at 2.54 Å, 2 Fe at 2.85 Å
B ×8; neighbours 6 Rh at 2.10–2.21 Å
B ×8; neighbours 6 Rh at 2.10–2.19 Å, 1 Zn at 2.57 Å
Rh ×8; neighbours 4 B at 2.17–2.21 Å, 4 Zn at 2.65–2.82 Å, 6 Rh at 2.70–2.87 Å
Rh ×8; neighbours 2 B at 2.10 Å, 6 Zn at 2.56–2.83 Å, 6 Rh at 2.70–3.16 Å
Rh ×8; neighbours 2 B at 2.10 Å, 6 Zn at 2.56–2.71 Å, 6 Rh at 2.76–3.20 Å
Rh ×8; neighbours 2 B at 2.13 Å, 2 Fe at 2.54 Å, 4 Zn at 2.75–2.83 Å, 6 Rh at 2.77–2.98 Å
Rh ×4; neighbours 4 B at 2.19 Å, 4 Zn at 2.79 Å, 6 Rh at 2.82–2.87 Å
Volume 444.7 Å³ per formula unit, formation energy -0.427 eV/atom
>>>
- Do his statements seem inherently improbable: e.g., contrary to human nature, or in conflict with what we know?
- Remember that some types of information are easier to observe and report on than others.
- Are there inner contradictions in the document?
Louis R. Gottschalk adds an additional consideration: "Even when the fact in question may not be well-known, certain kinds of statements are both incidental and probable to such a degree that error or falsehood seems unlikely. If an ancient inscription on a road tells us that a certain proconsul built that road while Augustus was princeps, it may be doubted without further corroboration that that proconsul really built the road, but would be harder to doubt that the road was built during the principate of Augusutus. If an advertisement informs readers that 'A and B Coffee may be bought at any reliable grocer's at the unusual price of fifty cents a pound', all the inferences of the advertisement may well be doubted without corroboration except that there is a brand of coffee on the market called 'A and B Coffee'." (Gottschalk, 1950, p. 163).
Garraghan says that most information comes from "indirect witnesses", people who were not present on the scene but heard of the events from someone else (Garraghan, 1946, pp. 292). Gottschalk says that a historian may sometimes use hearsay evidence. He writes, "In cases where he uses secondary witnesses, however, he does not rely upon them fully. On the contrary, he asks:
- On whose primary testimony does the secondary witness base his statements?
- Did the secondary witness accurately report the primary testimony as a whole?
- If not, in what details did he accurately report the primary testimony? Satisfactory answers to the second and third questions may provide the historian with the whole or the gist of the primary testimony upon which the secondary witness may be his only means of knowledge. In such cases the secondary source is the historian's 'original' source, in the sense of being the 'origin' of his knowledge. Insofar as this 'original' source is an accurate report of primary testimony, he tests its credibility as he would that of the primary testimony itself." (Gottschalk, 1950, p. 165).
Literature and References
- Garraghan, Gilbert J. (1946). A Guide to Historical Method. New York: Fordham University Press. ISBN 0-8371-7132-6.
- Gottschalk, Louis (1950). Understanding History: A Primer of Historical Method. New York: Alfred A. Knopf. ISBN 0-394-30215-X.
- Johnson, M. K. (2001). False Memories, Psychology of. IN: Smelser, N. J. & Baltes, P. B. (eds.) International Encyclopedia of the Social and Behavioral Sciences. Amsterdam: Elsevier. (Pp. 5254-5259).
- Lakatos, I. (1970). Falsification and the methodology of scientific research programmes. In: Lakatos, I. & Musgrave, A. E. (eds.), Criticism and the Growth of Knowledge. Cambridge, UK: Cambridge University Press: 59-89.
- Loftus, Elizabeth F. (1996). Eyewitness Testimony. Revised edition. Cambridge, MA: Harward University Press. (Original edition: 1979).
- Read, J. D. (2001). Eyewitness Memory: Psychological Aspects. IN: Smelser, N. J. & Baltes, P. B. (eds.) International Encyclopedia of the Social and Behavioral Sciences. Amsterdam: Elsevier. (Pp. 5217-5221).
- Roediger III, H. L. (2001). Reconstructive Memory, Psychology of. IN: Smelser, N. J. & Baltes, P. B. (eds.) International Encyclopedia of the Social and Behavioral Sciences. Amsterdam: Elsevier. 12844-12849.
- Ross D F, Read J D, Toglia M P (1994) Adult Eyewitness Testimony: Current Trends and Developments. New York: Cambridge University Press.
- Shepherd J W, Ellis H D, Davies G M (1982). Identification Evidence: A Psychological Evaluation. Aberdeen University Press, Aberdeen, UK
- Thompson C P, Herrmann D, Read J D, Bruce D, Payne D G, Toglia, M P (1998). Eyewitness Memory: Theoretical and Applied Perspective. Mahwah, NJ: Erlbaum.
See also